[Data]
Relaxed crystal structure (calculated, machine-learned potential, ±0.03 eV per atom)

KSrNdWO6
Space group P4_2 (No. 77), 40 atoms in the conventional cell
Cell: a = 8.365 Å, c = 8.280 Å
K ×2 at 0.0000 0.0000 0.4990; neighbours 12 O at 2.72–3.24 Å
K ×2 at 0.5000 0.5000 0.4964; neighbours 12 O at 2.71–3.24 Å
Sr ×2 at 0.5000 0.0000 0.0481; neighbours 8 O at 2.48–2.82 Å
Sr ×2 at 0.0000 0.5000 0.9989; neighbours 8 O at 2.68–2.71 Å
Nd ×4 at 0.7459 0.2461 0.7558; neighbours 6 O at 2.25–2.39 Å
W ×4 at 0.2480 0.7482 0.2511; neighbours 6 O at 1.89–1.96 Å
O ×4 at 0.0258 0.7477 0.2040; neighbours 1 W at 1.90 Å, 1 Nd at 2.31 Å, 1 Sr at 2.69 Å, 2 K at 2.72–3.24 Å
O ×4 at 0.9793 0.7425 0.7834; neighbours 1 W at 1.95 Å, 1 Nd at 2.31 Å, 2 Sr at 2.71–2.82 Å, 2 K at 2.80–3.20 Å
O ×4 at 0.2517 0.5260 0.2042; neighbours 1 W at 1.90 Å, 1 Nd at 2.32 Å, 2 K at 2.71–3.20 Å, 1 Sr at 2.71 Å
O ×4 at 0.2386 0.4795 0.7844; neighbours 1 W at 1.96 Å, 1 Nd at 2.31 Å, 2 Sr at 2.68–2.80 Å, 2 K at 2.81–3.24 Å
O ×4 at 0.2909 0.7914 0.0228; neighbours 1 W at 1.96 Å, 1 Nd at 2.25 Å, 1 Sr at 2.48 Å, 2 K at 3.00 Å
O ×4 at 0.7128 0.7875 0.9733; neighbours 1 W at 1.89 Å, 1 Nd at 2.39 Å, 1 Sr at 2.59 Å, 2 K at 3.00 Å
Volume 144.8 Å³ per formula unit, formation energy -29.04 eV per formula unit

[Task]
Copy the lines before this exactly.

[Answer]
Relaxed crystal structure (calculated, machine-learned potential, ±0.03 eV per atom)

KSrNdWO6
Space group P4_2 (No. 77), 40 atoms in the conventional cell
Cell: a = 8.365 Å, c = 8.280 Å
K ×2 at 0.0000 0.0000 0.4990; neighbours 12 O at 2.72–3.24 Å
K ×2 at 0.5000 0.5000 0.4964; neighbours 12 O at 2.71–3.24 Å
Sr ×2 at 0.5000 0.0000 0.0481; neighbours 8 O at 2.48–2.82 Å
Sr ×2 at 0.0000 0.5000 0.9989; neighbours 8 O at 2.68–2.71 Å
Nd ×4 at 0.7459 0.2461 0.7558; neighbours 6 O at 2.25–2.39 Å
W ×4 at 0.2480 0.7482 0.2511; neighbours 6 O at 1.89–1.96 Å
O ×4 at 0.0258 0.7477 0.2040; neighbours 1 W at 1.90 Å, 1 Nd at 2.31 Å, 1 Sr at 2.69 Å, 2 K at 2.72–3.24 Å
O ×4 at 0.9793 0.7425 0.7834; neighbours 1 W at 1.95 Å, 1 Nd at 2.31 Å, 2 Sr at 2.71–2.82 Å, 2 K at 2.80–3.20 Å
O ×4 at 0.2517 0.5260 0.2042; neighbours 1 W at 1.90 Å, 1 Nd at 2.32 Å, 2 K at 2.71–3.20 Å, 1 Sr at 2.71 Å
O ×4 at 0.2386 0.4795 0.7844; neighbours 1 W at 1.96 Å, 1 Nd at 2.31 Å, 2 Sr at 2.68–2.80 Å, 2 K at 2.81–3.24 Å
O ×4 at 0.2909 0.7914 0.0228; neighbours 1 W at 1.96 Å, 1 Nd at 2.25 Å, 1 Sr at 2.48 Å, 2 K at 3.00 Å
O ×4 at 0.7128 0.7875 0.9733; neighbours 1 W at 1.89 Å, 1 Nd at 2.39 Å, 1 Sr at 2.59 Å, 2 K at 3.00 Å
Volume 144.8 Å³ per formula unit, formation energy -29.04 eV per formula unit